The origin of the Group: 1950 in Albelda de Iregua, a small town located in northern Spain in the region of La Rioja and which offered an ideal location for the supply of raw materials.
We make healthy food
[a table of results, not part of this article]
=====
Calculated enthalpies of homolysis of CS(=O)C1C(=O)OCC1c1ccccc1 (gas phase, 298.15 K, ±3 kJ/mol):

bond  radicals formed                                      enthalpy of homolysis (kJ/mol)
C-S   [CH3] (methyl radical) + O=[S]C1C(=O)OCC1c1ccccc1    235.6
C-S   C[S]=O + O=C1[CH]C(c2ccccc2)CO1                      205.1
C-C   CS(=O)C1[CH]COC1=O + [c]1ccccc1 (phenyl radical)     420.4
C-H   [CH2]S(=O)C1C(=O)OCC1c1ccccc1 + [H] (hydrogen atom)  427.6
C-H   CS(=O)[C]1C(=O)OCC1c1ccccc1 + [H] (hydrogen atom)    388.5
C-H   CS(=O)C1C(=O)O[CH]C1c1ccccc1 + [H] (hydrogen atom)   408.9
C-H   CS(=O)C1[C](c2ccccc2)COC1=O + [H] (hydrogen atom)    356.4
C-H   CS(=O)C1C(=O)OCC1c1[c]cccc1 + [H] (hydrogen atom)    471.4
C-H   CS(=O)C1C(=O)OCC1c1c[c]ccc1 + [H] (hydrogen atom)    472.0
C-H   CS(=O)C1C(=O)OCC1c1cc[c]cc1 + [H] (hydrogen atom)    473.3

-----

Calculated electron affinities of radicals (isolated molecules, 298.15 K, ±2 kJ/mol)

radical: anion | electron affinity (kJ/mol)
COC1=N[N]CC1: COC1=N[N-]CC1 | 69
CC(C)CC(=O)NC[NH]: CC(C)CC(=O)NC[NH-] | 141
CC(C)[CH]C(=O)NCN: CC(C)[CH-]C(=O)NCN | 154
[CH2]C(=O)C1CCCC(CO)O1: [CH2-]C(=O)C1CCCC(CO)O1 | 200
CC(=O)OC=C[S]: CC(=O)OC=C[S-] | 217
CC(=O)C1CCCC(C[O])O1: CC(=O)C1CCCC(C[O-])O1 | 220
[CH2]C(=O)OC=CS: [CH2-]C(=O)OC=CS | 224
COC(=O)CC(=O)OC(C)[CH]C=O: COC(=O)CC(=O)OC(C)[CH-]C=O | 232
CC(C)CC(=O)[N]CN: CC(C)CC(=O)[N-]CN | 277
COC(=O)[CH]C(=O)OC(C)CC=O: COC(=O)[CH-]C(=O)OC(C)CC=O | 280
N#Cc1ccc(C2=CC(B([O])O)C2)cc1: N#Cc1ccc(C2=CC(B([O-])O)C2)cc1 | 335
=====
Rafael González Business Group champions companies dedicated to the production of healthy, nutritious and sustainable foods obtained from agriculture worldwide and our country's rivers.

RiverFresh was born in 2008 with the intention of covering the growing demand of salmonids in European markets. We are currently one of the largest producers of rainbow trout in the national/sector.

Végola is our new image after the corporate reorganization in 2016 of our vegetable canned line. At his back +60 years working with industrial partners and +30 years working with the main world retailers and their own brands.
EXPANSION: the Group's expansion began in 1987 with the acquisition of Conservas Franco-Riojanas, S.A., a company engaging in the sale of products for large retail chains and food services.
The project, after which it is named, was launched by a French partner who instilled knowledge and passion for the pickled and salad products so characteristic of northern European cultures.
In 1996, the Group acquired a 100% stake in Franco-Riojanas.
Internationalization: The globalization of markets prompted the company to launch an internalization strategy in 2003 with the creation of the company Indo-Spanish Tasty Foods Ltd. based in Bangalore, southern India.
This strategy allowed the group to, on the one hand, continue its international expansion and increase supply security and price stability for its customers and, on the other, ensure the traceability and quality that make the group a leader in the pickled products market.
In 2008, the acquisition of RiverFresh Iregua SLU was the Group's first DIVERSIFICATION project, which, in line with its philosophy, promoted this business with the intention of participating actively in the new aquaculture revolution.
In 2016, the holding company Rafael González Business Group S.L. was set up. This new company brings together all the companies within the group and acts as a corporate structure that provides dynamic support to promote our “BEYOND FOOD” philosophy for sustainable and healthy businesses for a better world.
In 2017, the Group launched its agricultural development project in Benin, Africa with two clear strategic objectives: improve service and global positioning for our customers; and increase the company's participation in global sustainability and rural impact in more disadvantaged areas.
In 2018, the company will be launching its new corporate image, which will allow it to communicate its past, present and future work more accurately. It is an adaptation to the times in a manner that faithfully reflects who we are after these 60+ years. As a result, the Group's four companies dedicated to vegetable preserves are grouped under the name of VéGOLA.

Today, more than ever, companies need to innovate if they want to maintain their competitive advantage in such a fast-moving market. We live in a time when the only constant is change.
For this reason, in 2018, we will inaugurate our "VéGOLA INNOVA" centre in Spain, where we will try to anticipate product and packaging improvements that meet the new lifestyle needs of our customers, but which also bring improvements to all processes that benefit the entire value chain. These improvements are sometimes invisible to our customers but are the fruit of many years' or months' work on changes and studies. We hope this new centre will inspire us to continue adapting even better to everything that the world demands of us today.